

Christopher Jasper, 彭博社 2021-05-17

作为在城区发展无人飞行“空中道路”计划(aerial roads)的一部分,英国考文垂市将在年底之前开始试运行飞行出租车和货运无人机。

该项目的地面基础设施运营商Urban-Air Port公司的创始人瑞奇•桑德胡表示,政府将为该项目出资120万英镑(约合170万美元),用于建设一座中央交通枢纽,将在这座近40万人口的城市开展试飞。

虽然世界各地都在加快开发飞行出租车和物流运输无人机,但大部分项目最初都会避开高度城市化的区域,例如Volocopter将在新加坡推出的海岸飞行项目,以及Lilium在佛罗里达州建设10个航空港的计划等。英国计划利用Altitude Angel公司开发的空中交通管理系统,帮助运营商保证城市运输的安全。

Altitude Angel公司的首席商务官理查德•埃利斯于5月13日在一份声明中称,这项技术“将确保所有空域用户,从飞行出租车和无人机运营商到通用航空以及应急服务直升机等,能够安全共用整个空域。”

美国联邦航空管理局(Federal Aviation Administration)的局长史蒂夫•迪克森在5月12日召开的众议院拨款小组委员会上表示,他预计美国将在2023年之前批准高级城市航空器,首飞时间可能在明年。

考文垂的项目将采用Malloy Aeronautics和SkyFarer的无人机,无人机将沿多条线路飞行,以验证无人机运输冷冻医疗用品等货物的可行性。此外,韩国的现代汽车公司(Hyundai Motor Co.)将展出一款飞行出租车,预计将在2028年之前商业化,并展示起降、零售和娱乐设施。

与此同时,Safeguard Vertiports将开发一个符合英国民用航空管理局(U.K. Civil Aviation Authority)安全运营规定的认证项目。该项目为期三至四个月,但双方正在进行谈判,计划将其延期一年,以便于开展更多试飞项目。


英国皇家邮政(Royal Mail Plc)在上周的早些时候宣布,将试飞一款由Windracers公司(Windracers Ltd.)开发的快递无人机,从英国本岛出发飞往锡利群岛(Scilly Isles),飞行距离超出可视距离数英里。包裹被运送至锡利群岛的机场后,将由更小型号的无人机在岛内配送。(财富中文网)



作为在城区发展无人飞行“空中道路”计划(aerial roads)的一部分,英国考文垂市将在年底之前开始试运行飞行出租车和货运无人机。

该项目的地面基础设施运营商Urban-Air Port公司的创始人瑞奇•桑德胡表示,政府将为该项目出资120万英镑(约合170万美元),用于建设一座中央交通枢纽,将在这座近40万人口的城市开展试飞。

虽然世界各地都在加快开发飞行出租车和物流运输无人机,但大部分项目最初都会避开高度城市化的区域,例如Volocopter将在新加坡推出的海岸飞行项目,以及Lilium在佛罗里达州建设10个航空港的计划等。英国计划利用Altitude Angel公司开发的空中交通管理系统,帮助运营商保证城市运输的安全。

Altitude Angel公司的首席商务官理查德•埃利斯于5月13日在一份声明中称,这项技术“将确保所有空域用户,从飞行出租车和无人机运营商到通用航空以及应急服务直升机等,能够安全共用整个空域。”

美国联邦航空管理局(Federal Aviation Administration)的局长史蒂夫•迪克森在5月12日召开的众议院拨款小组委员会上表示,他预计美国将在2023年之前批准高级城市航空器,首飞时间可能在明年。

考文垂的项目将采用Malloy Aeronautics和SkyFarer的无人机,无人机将沿多条线路飞行,以验证无人机运输冷冻医疗用品等货物的可行性。此外,韩国的现代汽车公司(Hyundai Motor Co.)将展出一款飞行出租车,预计将在2028年之前商业化,并展示起降、零售和娱乐设施。

(numbers from a calculation from elsewhere)
~~~
Crystal structures (calculated, machine-learned potential, ±0.7 kcal/mol per atom)

SrLaFeVO6
Space group P1 (No. 1), 20 atoms in the conventional cell
Cell: a = 5.464 Å, b = 5.481 Å, c = 9.477 Å, α = 89.76 °, β = 73.77 °, γ = 60.19 °
Sr ×1 at 0.7472 0.6246 0.8758
Sr ×1 at 0.7552 0.1238 0.3720
La ×1 at 0.2468 0.8765 0.6287
La ×1 at 0.2399 0.3811 0.1265
V ×1 at 0.5015 0.2487 0.7479
V ×1 at 0.4967 0.7527 0.2503
Fe ×1 at 0.9960 0.5011 0.5011
Fe ×1 at 0.0012 0.0006 0.9983
O ×1 at 0.7890 0.3497 0.6410
O ×1 at 0.7642 0.8539 0.1399
O ×1 at 0.3186 0.3400 0.6035
O ×1 at 0.2959 0.8357 0.1027
O ×1 at 0.7924 0.8624 0.6410
O ×1 at 0.7831 0.3637 0.1402
O ×1 at 0.2249 0.1331 0.8551
O ×1 at 0.2411 0.6385 0.3581
O ×1 at 0.6717 0.1626 0.9032
O ×1 at 0.6860 0.6682 0.4064
O ×1 at 0.2202 0.6381 0.8556
O ×1 at 0.2283 0.1449 0.3528
Volume 116.7 Å³ per formula unit, formation energy -668 kcal/mol

---

LaFeTeO6
Space group P-31c (No. 163), 18 atoms in the conventional cell
Cell: a = 5.194 Å, c = 10.324 Å
La ×2 at 0.0000 0.0000 0.5000
Fe ×2 at 0.3333 0.6667 0.2500
Te ×2 at 0.6667 0.3333 0.2500
O ×12 at 0.6342 0.0143 0.3551
Volume 120.6 Å³ per formula unit, formation energy -451 kcal/mol

---

La2FeVO6
Space group P2_1/c (No. 14), 20 atoms in the conventional cell
Cell: a = 5.510 Å, b = 5.541 Å, c = 9.595 Å, β = 124.96 °
La ×4 at 0.7568 0.4629 0.2501
V ×2 at 0.0000 0.0000 0.5000
Fe ×2 at 0.5000 0.0000 0.0000
O ×4 at 0.6740 0.0144 0.2492
O ×4 at 0.2443 0.2122 0.4606
O ×4 at 0.1716 0.7839 0.9598
Volume 120.1 Å³ per formula unit, formation energy -704 kcal/mol

---

LaFeVO6
Space group Pc (No. 7), 18 atoms in the conventional cell
Cell: a = 5.093 Å, b = 6.327 Å, c = 9.142 Å, β = 122.56 °
La ×2 at 0.7358 0.1100 0.7476
V ×2 at 0.5384 0.6423 0.5546
Fe ×2 at 0.9371 0.6602 0.9997
O ×2 at 0.8231 0.2794 0.2619
O ×2 at 0.3108 0.1407 0.9945
O ×2 at 0.7966 0.0814 0.4985
O ×2 at 0.0315 0.6250 0.2059
O ×2 at 0.7046 0.6103 0.4302
O ×2 at 0.3612 0.5902 0.0567
Volume 124.1 Å³ per formula unit, formation energy -497 kcal/mol

---

LaFeWO6
Space group Pc (No. 7), 18 atoms in the conventional cell
Cell: a = 5.439 Å, b = 5.477 Å, c = 9.427 Å, β = 125.25 °
La ×2 at 0.2555 0.7781 0.2480
Fe ×2 at 0.0033 0.7484 0.4978
W ×2 at 0.4998 0.2592 0.4975
O ×2 at 0.2075 0.7547 0.7561
O ×2 at 0.7356 0.9762 0.9754
O ×2 at 0.2990 0.9915 0.5276
O ×2 at 0.8089 0.2570 0.7448
O ×2 at 0.2633 0.4700 0.5333
O ×2 at 0.6878 0.4757 0.9697
Volume 114.7 Å³ per formula unit, formation energy -521 kcal/mol

---

ZnLa2FeO6
Space group R-3 (No. 148), 30 atoms in the conventional cell
Cell: a = 5.534 Å, c = 13.126 Å
La ×6 at 0.6667 0.3333 0.5824
Zn ×3 at 0.6667 0.3333 0.8333
Fe ×3 at 0.6667 0.3333 0.3333
O ×18 at 0.3171 0.0962 0.9189
Volume 116.1 Å³ per formula unit, formation energy -623 kcal/mol


Crystal structure (±0.03 eV/atom)

ZnLaFe2O6
Space group Imm2 (No. 44), 20 atoms in the conventional cell
Cell: a = 5.464 Å, b = 7.493 Å, c = 5.256 Å
La ×2 at 0.5000 0.0000 0.7420
Zn ×2 at 0.0000 0.0000 0.2824
Fe ×4 at 0.0000 0.2491 0.7504
O ×2 at 0.0000 0.0000 0.8927
O ×8 at 0.7290 0.6936 0.9760
O ×2 at 0.5000 0.0000 0.1785
Volume 107.6 Å³ per formula unit, formation energy -2.092 eV/atom

-----

## Crystal structures (computed, machine-learned potential, ±0.05 eV per atom)

### NaNO
Space group P2_1/c (No. 14), 24 atoms in the conventional cell
Cell: a = 5.083 Å, b = 9.107 Å, c = 6.030 Å, β = 98.72 °
Na ×4; neighbours 4 O at 2.33–2.40 Å
Na ×4; neighbours 6 O at 2.33–2.78 Å
N ×4; neighbours 1 N at 1.27 Å, 1 O at 1.34 Å
~~~
The piece goes on here.

与此同时,Safeguard Vertiports将开发一个符合英国民用航空管理局(U.K. Civil Aviation Authority)安全运营规定的认证项目。该项目为期三至四个月,但双方正在进行谈判,计划将其延期一年,以便于开展更多试飞项目。


英国皇家邮政(Royal Mail Plc)在上周的早些时候宣布,将试飞一款由Windracers公司(Windracers Ltd.)开发的快递无人机,从英国本岛出发飞往锡利群岛(Scilly Isles),飞行距离超出可视距离数英里。包裹被运送至锡利群岛的机场后,将由更小型号的无人机在岛内配送。(财富中文网)



Trial operations of flying taxis and cargo drones will begin in Coventry, England, before the end of the year as part of a plan to develop “aerial roads” for unmanned flights in urban areas.

The project, backed by 1.2 million pounds ($1.7 million) of government funds, involves construction of a centrally located hub that will host demonstration flights across the city of almost 400,000 people, according to Ricky Sandhu, founder of Urban-Air Port, which will operate the ground infrastructure.

While plans for flying taxis and logistics drones are gathering pace around the world, most will initially avoid heavily urbanized areas, such as Volocopter’s bid to provide coastal flights around Singapore and Lilium’s push to serve 10 boutique hubs across Florida. The U.K. plan will tap an air-traffic-management system devised by Altitude Angel to allow operators to safely transit cities.

[a table of results, not part of this piece]
=====
## Crystal structures (calculated, ±0.05 eV per atom)

Mg14HfNb
Space group P-6m2 (No. 187), 16 atoms in the conventional cell
Cell: a = 6.339 Å, c = 9.994 Å
Hf ×1 at 0.0000 0.0000 0.5000
Mg ×3 at 0.0004 0.5002 0.0000
Mg ×3 at 0.0064 0.5032 0.5000
Mg ×6 at 0.1603 0.8397 0.2455
Mg ×2 at 0.6667 0.3333 0.2548
Nb ×1 at 0.0000 0.0000 0.0000
Volume 347.8 Å³ per formula unit, formation energy 2.08 eV per formula unit

Rb
Space group Fm-3m (No. 225), 4 atoms in the conventional cell
Cell: a = 6.988 Å
Rb ×4 at 0.0000 0.0000 0.0000
Volume 85.3 Å³ per formula unit, formation energy 0.00 eV per formula unit

* * *

## Crystal structure (±0.05 eV/atom)

MnNiGa
Space group P6_3/mmc (No. 194), 6 atoms in the conventional cell
Cell: a = 4.127 Å, c = 5.311 Å
Mn ×2 at 0.0000 0.0000 0.0000
Ga ×2 at 0.3333 0.6667 0.2500
Ni ×2 at 0.3333 0.6667 0.7500
Volume 39.2 Å³ per formula unit, formation energy -0.354 eV/atom
=====
Back to the piece.

The technology “will allow all users of the sky, from air-taxis and drone operators to general aviation and emergency service helicopters, to share the airspace safely and securely,” Altitude Angel Chief Business Officer Richard Ellis said in a statement on May 13.

Federal Aviation Administration head Steve Dickson told a House appropriations subcommittee hearing on May 12 that he expects advanced urban aircraft to be approved in the U.S. by 2023, with the first flights taking place the next year.

Pasted in at this point: a table of results
~~~
## Relaxed crystal structures (computed, ±0.05 eV/atom)

KBi3F10
Space group Fm-3m (No. 225), 112 atoms in the conventional cell
Cell: a = 11.887 Å
K ×8 at 0.2500 0.7500 0.7500
Bi ×24 at 0.2408 0.0000 0.0000
F ×48 at 0.0000 0.1638 0.6638
F ×32 at 0.1163 0.6163 0.6163
Volume 209.9 Å³ per formula unit, formation energy -2.480 eV/atom
Same arrangement of atoms: KY3F10, RbGd3F10, RbSm3F10, RbTb3F10

---

LiBeCu2
Space group Cm (No. 8), 8 atoms in the conventional cell
Cell: a = 8.529 Å, b = 2.549 Å, c = 4.154 Å, β = 104.06 °
Li ×2 at 0.2471 0.0000 0.7722
Be ×2 at 0.9898 0.5000 0.4613
Cu ×2 at 0.2585 0.5000 0.2846
Cu ×2 at 0.0049 0.0000 0.9819
Volume 43.8 Å³ per formula unit, formation energy 0.041 eV/atom

---

Li3Co2Si2O8
Space group P1 (No. 1), 60 atoms in the conventional cell
Cell: a = 9.628 Å, b = 9.722 Å, c = 9.750 Å, α = 96.74 °, β = 114.49 °, γ = 117.00 °
Li ×1 at 0.7749 0.7359 0.3230
Li ×1 at 0.0003 0.8379 0.6794
Li ×1 at 0.4976 0.3352 0.6624
Li ×1 at 0.9854 0.1698 0.3316
Li ×1 at 0.7705 0.2386 0.8313
Li ×1 at 0.9949 0.6608 0.8487
Li ×1 at 0.4896 0.1567 0.8515
Li ×1 at 0.5671 0.9006 0.1862
Li ×1 at 0.1025 0.4359 0.1850
Li ×1 at 0.2620 0.7263 0.8098
Li ×1 at 0.4954 0.6646 0.3478
Li ×1 at 0.1818 0.2079 0.7095
Co ×1 at 0.0029 0.9063 0.1129
Co ×1 at 0.0030 0.5876 0.4048
Co ×1 at 0.9870 0.3955 0.5959
Co ×1 at 0.5029 0.9022 0.6065
Co ×1 at 0.4822 0.3963 0.1071
Co ×1 at 0.9904 0.0873 0.9047
Co ×1 at 0.4896 0.5803 0.8940
Co ×1 at 0.5025 0.0999 0.4045
Si ×1 at 0.8087 0.5342 0.0348
Si ×1 at 0.6735 0.9629 0.9779
Si ×1 at 0.6928 0.4794 0.4802
Si ×1 at 0.1836 0.9707 0.4783
Si ×1 at 0.8238 0.0319 0.5362
Si ×1 at 0.3117 0.5326 0.5321
Si ×1 at 0.3154 0.0264 0.0351
Si ×1 at 0.1767 0.4646 0.9640
O ×1 at 0.9450 0.7008 0.0185
O ×1 at 0.6889 0.3726 0.8745
O ×1 at 0.9379 0.5166 0.1958
O ×1 at 0.6770 0.5796 0.0731
O ×1 at 0.8227 0.9327 0.9617
O ×1 at 0.8182 0.4303 0.4333
O ×1 at 0.3292 0.9447 0.4510
O ×1 at 0.5935 0.0219 0.8303
O ×1 at 0.5916 0.5232 0.3292
O ×1 at 0.7491 0.0735 0.1536
O ×1 at 0.8189 0.6276 0.6487
O ×1 at 0.0624 0.9958 0.3179
O ×1 at 0.2943 0.1243 0.6433
O ×1 at 0.9747 0.1980 0.5306
O ×1 at 0.4651 0.6946 0.5302
O ×1 at 0.4467 0.1927 0.0200
O ×1 at 0.5036 0.7743 0.9426
O ×1 at 0.5512 0.3041 0.4875
O ×1 at 0.0321 0.7937 0.4740
O ×1 at 0.7015 0.8709 0.3747
O ×1 at 0.9539 0.0135 0.6953
O ×1 at 0.1725 0.3798 0.3655
O ×1 at 0.2037 0.8666 0.8754
O ×1 at 0.4114 0.4837 0.6858
O ×1 at 0.4320 0.0016 0.2002
O ×1 at 0.6903 0.0797 0.5690
O ×1 at 0.1932 0.5933 0.5822
O ×1 at 0.1739 0.0575 0.0676
O ×1 at 0.3019 0.4109 0.9194
O ×1 at 0.0882 0.5213 0.8188
O ×1 at 0.2957 0.5964 0.1427
O ×1 at 0.0113 0.2956 0.9526
Volume 171.4 Å³ per formula unit, formation energy -2.307 eV/atom

---

LiBiP2O7
Space group P-1 (No. 2), 22 atoms in the conventional cell
Cell: a = 6.708 Å, b = 6.731 Å, c = 6.825 Å, α = 78.25 °, β = 64.06 °, γ = 82.79 °
Li ×2 at 0.6116 0.6820 0.4274
Bi ×2 at 0.1268 0.1963 0.2251
P ×2 at 0.2263 0.6670 0.2784
P ×2 at 0.6530 0.1131 0.1886
O ×2 at 0.0876 0.5233 0.2488
O ×2 at 0.3716 0.7908 0.0401
O ×2 at 0.7452 0.8995 0.1622
O ×2 at 0.0699 0.8343 0.4045
O ×2 at 0.4153 0.1331 0.3578
O ×2 at 0.3856 0.5713 0.3704
O ×2 at 0.8013 0.2489 0.2145
Volume 135.5 Å³ per formula unit, formation energy -2.285 eV/atom
~~~

The Coventry project will see drones from Malloy Aeronautics and SkyFarer ply a number of routes to demonstrate the viability of carrying cargoes such as refrigerated medical supplies, while South Korea’s Hyundai Motor Co. will exhibit a flying taxi it’s seeking to commercialize by 2028 alongside demonstrations of arrival, departure, retail and entertainment facilities.

Safeguard Vertiports will meanwhile develop a certification program that meets U.K. Civil Aviation Authority regulations for safe operational turnarounds. The project will run for three or four months but talks under way to extend it by a year to allow a wider range of demonstration flights.

The hub, known as Air-One, will also function as a recharging center for ground-based electric transport including cars, bicycles and scooters. Sandhu said other U.K. cities have requested similar projects.

Royal Mail Plc earlier last week announced trial flights of a Windracers Ltd. delivery drone from the British mainland to the Scilly Isles that will take the craft miles beyond visual range. Parcels will be flown to the archipelago’s airport, with a smaller drone delivering them throughout the islands.
